Write out the material below again, unchanged.

+++
## Ternary oxides from TeO3 and oxides of the alkaline earth metals (calculated, from a machine-learned potential, ±30 kJ/mol)

element  reaction                energy per formula unit of product (kJ/mol)  change in volume (%)
Mg       3 MgO + TeO3 → Mg3TeO6  -178                                         9.2
Ca       3 CaO + TeO3 → Ca3TeO6  -320                                         1.1
Sr       3 SrO + TeO3 → Sr3TeO6  -402                                         -3.0

## Ternary oxides from I2O5 and oxides of the lanthanides (±20 kJ/mol)

element,reaction,reaction energy per formula unit formed (kJ/mol)
La,La2O3 + 3 I2O5 = 2 LaI3O9,-253
Ce,Ce2O3 + 3 I2O5 = 2 CeI3O9,-238
Pr,Pr2O3 + 3 I2O5 = 2 PrI3O9,-230
Nd,Nd2O3 + 3 I2O5 = 2 NdI3O9,-228
Sm,Sm2O3 + 3 I2O5 = 2 SmI3O9,-204
Eu,Eu2O3 + 3 I2O5 = 2 EuI3O9,-203
Gd,Gd2O3 + 3 I2O5 = 2 GdI3O9,-210
Tb,Tb2O3 + 3 I2O5 = 2 TbI3O9,-204
Dy,Dy2O3 + 3 I2O5 = 2 DyI3O9,-205
Ho,Ho2O3 + 3 I2O5 = 2 HoI3O9,-198
Er,Er2O3 + 3 I2O5 = 2 ErI3O9,-196
Tm,Tm2O3 + 3 I2O5 = 2 TmI3O9,-178
Lu,Lu2O3 + 3 I2O5 = 2 LuI3O9,-167


# Relaxed crystal structures (computed, ±5 kJ/mol per atom)

KV15S24
Space group P-1 (No. 2), 40 atoms in the conventional cell
Cell: a = 8.683 Å, b = 9.294 Å, c = 10.002 Å, α = 62.56 °, β = 72.15 °, γ = 80.71 °
K ×1 at 0.0000 0.5000 0.5000; neighbours 10 S at 2.89–3.47 Å
V ×1 at 0.0000 0.0000 0.0000; neighbours 6 S at 2.38–2.51 Å, 2 V at 2.73 Å
V ×2 at 0.3179 0.2402 0.3213; neighbours 6 S at 2.37–2.49 Å, 1 V at 2.79 Å
V ×2 at 0.8213 0.0471 0.4341; neighbours 6 S at 2.30–2.49 Å, 2 V at 2.74–2.79 Å
V ×2 at 0.5986 0.4910 0.1970; neighbours 7 S at 2.29–3.13 Å
V ×2 at 0.6447 0.2792 0.6894; neighbours 5 S at 2.11–2.63 Å
V ×2 at 0.7532 0.2875 0.0124; neighbours 7 S at 2.40–2.55 Å
V ×2 at 0.2476 0.1913 0.0586; neighbours 6 S at 2.35–2.47 Å
V ×2 at 0.9537 0.1158 0.7101; neighbours 6 S at 2.29–2.56 Å, 2 V at 2.73–2.74 Å
S ×2 at 0.2572 0.1613 0.5928; neighbours 3 V at 2.30–2.55 Å, 1 K at 3.47 Å
S ×2 at 0.2729 0.9286 0.0550; neighbours 5 V at 2.43–2.63 Å
S ×2 at 0.9775 0.8018 0.5660; neighbours 4 V at 2.40–2.48 Å, 1 K at 3.13 Å
S ×2 at 0.3332 0.6038 0.5531; neighbours 2 V at 2.11–2.47 Å, 1 K at 3.45 Å
S ×2 at 0.6104 0.2005 0.2964; neighbours 4 V at 2.41–2.51 Å
S ×2 at 0.0068 0.2779 0.8163; neighbours 3 V at 2.37–2.48 Å, 1 K at 2.89 Å
S ×2 at 0.7062 0.0154 0.6926; neighbours 5 V at 2.36–2.56 Å
S ×2 at 0.8380 0.5223 0.0091; neighbours 3 V at 2.29–2.47 Å
S ×2 at 0.3772 0.2655 0.7936; neighbours 3 V at 2.23–2.35 Å
S ×2 at 0.6942 0.4764 0.7508; neighbours 4 V at 2.32–2.55 Å, 1 K at 3.00 Å
S ×2 at 0.9647 0.1469 0.1598; neighbours 5 V at 2.29–2.52 Å
S ×2 at 0.4634 0.3247 0.0473; neighbours 5 V at 2.36–3.13 Å
Volume 681.6 Å³ per formula unit, formation energy -3150 kJ/mol

C3PN3
Space group I-42d (No. 122), 112 atoms in the conventional cell
Cell: a = 13.922 Å, c = 10.371 Å
P ×16 at 0.2369 0.9965 0.6519; neighbours 3 C at 1.80 Å
C ×16 at 0.9469 0.3197 0.7655; neighbours 1 N at 1.16 Å, 1 P at 1.80 Å
C ×16 at 0.9086 0.7989 0.8052; neighbours 1 N at 1.16 Å, 1 P at 1.80 Å
C ×16 at 0.6626 0.9225 0.6579; neighbours 1 N at 1.16 Å, 1 P at 1.80 Å
N ×16 at 0.9011 0.8711 0.0731; neighbours 1 C at 1.16 Å
N ×16 at 0.8470 0.6628 0.4992; neighbours 1 C at 1.16 Å
N ×16 at 0.9111 0.3638 0.6840; neighbours 1 C at 1.16 Å
Volume 125.6 Å³ per formula unit, formation energy 414 kJ/mol

YAl
Space group Pm-3m (No. 221), 2 atoms in the conventional cell
Cell: a = 3.582 Å
Y ×1 at 0.5000 0.5000 0.5000; neighbours 8 Al at 3.10 Å, 6 Y at 3.58 Å
+++

## Ternary oxides from TeO3 and oxides of the alkaline earth metals (calculated, from a machine-learned potential, ±30 kJ/mol)

element  reaction                energy per formula unit of product (kJ/mol)  change in volume (%)
Mg       3 MgO + TeO3 → Mg3TeO6  -178                                         9.2
Ca       3 CaO + TeO3 → Ca3TeO6  -320                                         1.1
Sr       3 SrO + TeO3 → Sr3TeO6  -402                                         -3.0

## Ternary oxides from I2O5 and oxides of the lanthanides (±20 kJ/mol)

element,reaction,reaction energy per formula unit formed (kJ/mol)
La,La2O3 + 3 I2O5 = 2 LaI3O9,-253
Ce,Ce2O3 + 3 I2O5 = 2 CeI3O9,-238
Pr,Pr2O3 + 3 I2O5 = 2 PrI3O9,-230
Nd,Nd2O3 + 3 I2O5 = 2 NdI3O9,-228
Sm,Sm2O3 + 3 I2O5 = 2 SmI3O9,-204
Eu,Eu2O3 + 3 I2O5 = 2 EuI3O9,-203
Gd,Gd2O3 + 3 I2O5 = 2 GdI3O9,-210
Tb,Tb2O3 + 3 I2O5 = 2 TbI3O9,-204
Dy,Dy2O3 + 3 I2O5 = 2 DyI3O9,-205
Ho,Ho2O3 + 3 I2O5 = 2 HoI3O9,-198
Er,Er2O3 + 3 I2O5 = 2 ErI3O9,-196
Tm,Tm2O3 + 3 I2O5 = 2 TmI3O9,-178
Lu,Lu2O3 + 3 I2O5 = 2 LuI3O9,-167


# Relaxed crystal structures (computed, ±5 kJ/mol per atom)

KV15S24
Space group P-1 (No. 2), 40 atoms in the conventional cell
Cell: a = 8.683 Å, b = 9.294 Å, c = 10.002 Å, α = 62.56 °, β = 72.15 °, γ = 80.71 °
K ×1 at 0.0000 0.5000 0.5000; neighbours 10 S at 2.89–3.47 Å
V ×1 at 0.0000 0.0000 0.0000; neighbours 6 S at 2.38–2.51 Å, 2 V at 2.73 Å
V ×2 at 0.3179 0.2402 0.3213; neighbours 6 S at 2.37–2.49 Å, 1 V at 2.79 Å
V ×2 at 0.8213 0.0471 0.4341; neighbours 6 S at 2.30–2.49 Å, 2 V at 2.74–2.79 Å
V ×2 at 0.5986 0.4910 0.1970; neighbours 7 S at 2.29–3.13 Å
V ×2 at 0.6447 0.2792 0.6894; neighbours 5 S at 2.11–2.63 Å
V ×2 at 0.7532 0.2875 0.0124; neighbours 7 S at 2.40–2.55 Å
V ×2 at 0.2476 0.1913 0.0586; neighbours 6 S at 2.35–2.47 Å
V ×2 at 0.9537 0.1158 0.7101; neighbours 6 S at 2.29–2.56 Å, 2 V at 2.73–2.74 Å
S ×2 at 0.2572 0.1613 0.5928; neighbours 3 V at 2.30–2.55 Å, 1 K at 3.47 Å
S ×2 at 0.2729 0.9286 0.0550; neighbours 5 V at 2.43–2.63 Å
S ×2 at 0.9775 0.8018 0.5660; neighbours 4 V at 2.40–2.48 Å, 1 K at 3.13 Å
S ×2 at 0.3332 0.6038 0.5531; neighbours 2 V at 2.11–2.47 Å, 1 K at 3.45 Å
S ×2 at 0.6104 0.2005 0.2964; neighbours 4 V at 2.41–2.51 Å
S ×2 at 0.0068 0.2779 0.8163; neighbours 3 V at 2.37–2.48 Å, 1 K at 2.89 Å
S ×2 at 0.7062 0.0154 0.6926; neighbours 5 V at 2.36–2.56 Å
S ×2 at 0.8380 0.5223 0.0091; neighbours 3 V at 2.29–2.47 Å
S ×2 at 0.3772 0.2655 0.7936; neighbours 3 V at 2.23–2.35 Å
S ×2 at 0.6942 0.4764 0.7508; neighbours 4 V at 2.32–2.55 Å, 1 K at 3.00 Å
S ×2 at 0.9647 0.1469 0.1598; neighbours 5 V at 2.29–2.52 Å
S ×2 at 0.4634 0.3247 0.0473; neighbours 5 V at 2.36–3.13 Å
Volume 681.6 Å³ per formula unit, formation energy -3150 kJ/mol

C3PN3
Space group I-42d (No. 122), 112 atoms in the conventional cell
Cell: a = 13.922 Å, c = 10.371 Å
P ×16 at 0.2369 0.9965 0.6519; neighbours 3 C at 1.80 Å
C ×16 at 0.9469 0.3197 0.7655; neighbours 1 N at 1.16 Å, 1 P at 1.80 Å
C ×16 at 0.9086 0.7989 0.8052; neighbours 1 N at 1.16 Å, 1 P at 1.80 Å
C ×16 at 0.6626 0.9225 0.6579; neighbours 1 N at 1.16 Å, 1 P at 1.80 Å
N ×16 at 0.9011 0.8711 0.0731; neighbours 1 C at 1.16 Å
N ×16 at 0.8470 0.6628 0.4992; neighbours 1 C at 1.16 Å
N ×16 at 0.9111 0.3638 0.6840; neighbours 1 C at 1.16 Å
Volume 125.6 Å³ per formula unit, formation energy 414 kJ/mol

YAl
Space group Pm-3m (No. 221), 2 atoms in the conventional cell
Cell: a = 3.582 Å
Y ×1 at 0.5000 0.5000 0.5000; neighbours 8 Al at 3.10 Å, 6 Y at 3.58 Å